Commitment to Sustainability and Ecological Conversion

Whereas, the existential environmental crisis facing our planet demands urgent and concerted action from all sectors of society, including educational institutions; and 

Whereas, the teachings of St. Francis of Assisi, as reflected in the "Canticle of the Creatures," and Pope Francis, as articulated in "Laudato Si’," call for a deep respect for and interconnectedness with all of creation; and

Whereas, the College has formed the Siena Go Green Alliance consisting of the Laudato Si’ Center for Integral Ecology, The Academic Center for Sustainability and the Sustainability Council to develop comprehensive solutions to building a more sustainable future; and

Whereas, this vision to become leaders in integral ecology and sustainability, emphasizing the need for ecological conversion, is strongly supported by members of the Association of Franciscan Colleges and Universities; and

[a data listing, not part of this text]
## Crystal structures (calculated, machine-learned potential, ±0.05 eV/atom)

### Be3Fe4Si3SO12
Space group P-43n (No. 218), 46 atoms in the conventional cell
Cell: a = 8.173 Å
Be ×6 at 0.2500 0.5000 0.0000
Fe ×8 at 0.3316 0.6684 0.3316
Si ×6 at 0.7500 0.0000 0.5000
S ×2 at 0.0000 0.0000 0.0000
O ×24 at 0.1399 0.5885 0.8600
Volume 273.0 Å³ per formula unit, formation energy −2.505 eV/atom
Same arrangement of atoms: Li4Al3Si3ClO12, Li4Ga3Si3ClO12, Be3Cd4Si3SO12, Li4Be3As3ClO12

### Na10La8Si5S7O48
Space group P1 (No. 1), 234 atoms in the conventional cell
Cell: a = 9.295 Å, b = 15.927 Å, c = 22.708 Å, α = 88.92 °, β = 89.75 °, γ = 89.82 °
Na: neighbours 4 to 8 O at 2.15–3.04 Å
La: neighbours 7 to 9 O at 2.18–3.40 Å
Si: neighbours 4 O at 1.59–1.70 Å
S: neighbours 4 O at 1.44–1.50 Å
O: neighbours 0 to 1 S at 1.44–1.50 Å, 0 to 3 Na at 2.15–3.04 Å, 1 to 2 La at 2.18–3.40 Å, 0 to 1 Si at 1.59–1.70 Å
Volume 1120.4 Å³ per formula unit, formation energy −2.683 eV/atom

### RbZnN
Space group Pnma (No. 62), 12 atoms in the conventional cell
Cell: a = 11.102 Å, b = 3.580 Å, c = 6.400 Å
Rb ×4 at 0.6544 0.2500 0.0581
Zn ×4 at 0.5592 0.2500 0.5946
N ×4 at 0.9176 0.2500 0.1872
Volume 63.6 Å³ per formula unit, formation energy 0.078 eV/atom

### Er2CuGa3
Space group P3m1 (No. 156), 6 atoms in the conventional cell
Cell: a = 4.312 Å, c = 7.066 Å
Er ×1 at 0.6667 0.3333 0.7334
Er ×1 at 0.6667 0.3333 0.2608
Ga ×1 at 0.0000 0.0000 0.4787
Ga ×1 at 0.0000 0.0000 0.0432
Ga ×1 at 0.3333 0.6667 0.9506
Cu ×1 at 0.3333 0.6667 0.5334
Volume 113.8 Å³ per formula unit, formation energy −0.689 eV/atom
Same arrangement of atoms: Ho2CuGa3

* * *

## Lowest-energy products of mixtures of solids, 0 K (computed, from a machine-learned potential)

2 MnO + K2O -> K2Mn2O3   -72 ± 11 kJ/mol
3 UO3 + 2 Ga -> Ga2O3 + 3 UO2   -641 ± 30 kJ/mol
FeF3 + 3 TlF -> Tl3FeF6   -28 ± 7 kJ/mol
2 PBr5 + 5 Eu -> 2 P + 5 EuBr2   -3115 ± 30 kJ/mol
Sm2S3 + Tc: no products of lower energy found
MgBr2 + Hg: no products of lower energy found


Au2O3 + Tc2O7: no products of lower energy found
CaF2 + Zr: no products of lower energy found
PbCl2 + Au: no products of lower energy found
YI3 + Be: no products of lower energy found
RuS2 + Ac2S3: no products of lower energy found
NdCl3 + Al: no products of lower energy found
TcF4 + 2 Mn = Tc + 2 MnF2   -7.76 ± 0.14 eV
SnO2 + 4 Li = Sn + 2 Li2O   -6.46 ± 0.14 eV
TlF3 + ScF3: no products of lower energy found
NdF3 + La = Nd + LaF3   -0.26 ± 0.1 eV

* * *

Lowest-energy products of mixtures of solids, 0 K (calculated, from a machine-learned potential)

LaCl3 + Ac → La + AcCl3   -8 ± 2 kcal/mol
AsF5 + 2 FeF2 → AsF3 + 2 FeF3   -38 ± 2 kcal/mol
SmI3 + LaI3: no products of lower energy found
IrCl3 + Eu → Ir + EuCl3   -160 ± 2 kcal/mol
The text goes on here.

Whereas, Siena College is committed to embodying the values of its Franciscan heritage by fostering a community that is aware of and actively engaged in addressing environmental challenges; and

Whereas, it is essential for the College to achieve long-term financial sustainability and to ensure that initiatives related to sustainability and ecological conversion demonstrate a clear return on investment or are supported primarily through external funding.

Now, Therefore, Be It Resolved, that the Siena Board of Trustees hereby declares its unwavering support for initiatives aimed at deepening the understanding of and response to the environmental crisis through education, action, and advocacy, and

Be It Further Resolved, that Siena College shall strive to become a center of excellence in sustainability and integral ecology, integrating these principles across curricular and extracurricular activities, campus operations, and community and global engagement, and

Be It Further Resolved, that the Siena community is hereby invited to engage in a process of ecological conversion, inspired by the vision of interconnectedness and responsibility towards our common home, as laid out by St. Francis and Pope Francis, and

Be It Further Resolved, that this resolution shall guide the development and implementation of sustainability policies, practices, and programs at Siena College, ensuring that the College contributes positively to environmental stewardship and sustainability in a financially responsible manner, and

Be It Finally Resolved, that the Siena Board of Trustees commits to supporting, both morally and materially, the College's efforts to achieve these goals, recognizing that our collective action is essential for fostering a sustainable future for all.

Adopted this 22 date of March 2024 by the Siena Board of Trustees.